Thursday, June 12, 2008

Creative non-fiction: A Natural History of the Senses

In her book, 'A Natural History of the Senses', Diane Ackerman writes in a genre that can best be described as creative non-fiction. The writer flavours her well researched book with her own style - a mixture of poetic prose and fact.
The covernotes say that, 'if Colette had studied science and spent time listening to icebergs in Antartica and interviewing a professional nose in New York, she might have written a book as luscious and erudite as 'a Natural History of the Senses' - the book is luscious (richly sweet in taste/voluptuously attractive/mouth-watering, rich, succulent) - fitting words to describe a book about the five senses.
Diane Ackerman uses all her skills as an experienced writer to weave a tapestry in words, calling upon learned research from universities and medical sources and poetry and great literature - she casts the reader adrift to float along on her narrative, dream-like at times, intensely factual at others - fascinating throughout - a great read, something not easy to define - whether it is the style or the subject - I suspect it's both in this great read.

Tuesday, June 03, 2008

The many benefits of dictation exercises

Most probably regarded as a somewhat old-fashioned, pedestrian technique with few advantages to the student, dictation actually has many benefits to both students and their teachers.

If done systematically and regularly, dictation exercises improve students’ ability to distinguish sounds in continuous speech as well as improving their spelling and their recognition of grammatically correct sentences and their production of them. Davis and Rinvolucri write that "Decoding the sounds of [English] and recoding them in writing is a major learning task" (1988)

Unlike a reliance on grammar exercises on the page of a book, language processed by students doing such exercises proceeds through more ‘processing steps’ and becomes more integrated into memory than is the case with sentences written down with no context to anchor them to facilitate recall later.

Frodesen writes that dictation can be "an effective way to address grammatical errors in writing that may be the result of erroneous aural perception of English.... Dictation can help students to diagnose and correct these kinds of errors as well as others." (1991) Our students’ inability to produce grammatically correct sentences is familiar to every teacher, and since our students hear or see little English outside the classroom, either between themselves in dormitories and hostels, and very likely at home, giving students dictation exercises could be looked upon as one way of redressing this.

The links provided below appear on the Dictation page of the Writing Centre website (URL here), so once students begin to become familiar with the use of dictation in the classroom, it is hoped that they will access some of these sites outside class time. The links provide interactive exercises (students listen – write – get immediate feedback on the substance of each dictation), and so can measure their own progress as they work their way through the exercises on these sites.

The benefits of dictation
Dictation makes the students and the teacher aware of the students' comprehension errors--phonological, grammatical, or both. In English, typical errors include the frequent omissions of bound morphemes such as:
The -s plural
The -'s possessive
The -s third person singular
The -ed ending for regular past participles.
The ability to distinguish and produce the items listed above come well down the list of things our students are required to have mastered, even at Level 1, yet we find repeated errors of this kind right up to and including Level 3 and ESP.

Dictation shows students the kinds of spelling errors they are prone to make.
Students seeing their own written responses next to the correct ones in exercises should provide invaluable guidance in the ways that their spelling can be improved. Of course, there is no guarantee that students will conscientiously work their way through such exercises once they are outside our jurisdiction, so to speak, it is hoped that they will react positively once the benefits are shown in the classroom. In any case, only those students who are really motivated to improve will do them anyway.

Unrelated to the piece above, simulation data:
Ba3Y2I12 polymorphs (computed, from a machine-learned potential, ±7 meV/atom)

A) P2_1/c, 762.1 Å³ per formula unit, relative energy 0 meV/atom; a = 13.524 Å, b = 14.174 Å, c = 18.523 Å, β = 120.9 °
   Ba: 7 to 8 I at 3.40–4.50 Å
   Y: 6 I at 2.92–3.12 Å
   I: 1 Y at 2.92–3.12 Å, 1 to 2 Ba at 3.40–4.50 Å
B) P4/mbm, 656.6 Å³ per formula unit, relative energy 16 meV/atom; a = 12.907 Å, c = 7.884 Å
   Ba: 8 to 12 I at 3.52–3.94 Å
   Y: 7 I at 3.05–3.17 Å
   I: 1 to 2 Y at 3.05–3.17 Å, 2 to 3 Ba at 3.52–3.94 Å
C) P2_1/c, 719.5 Å³ per formula unit, relative energy 4 meV/atom; a = 13.677 Å, b = 13.833 Å, c = 19.713 Å, β = 129.5 °
   Ba: 9 I at 3.37–4.53 Å
   Y: 6 I at 2.93–3.09 Å
   I: 0 to 2 Y at 2.93–3.09 Å, 1 to 3 Ba at 3.37–4.53 Å


A2XYI6 (Fm-3m), formation energy in kcal/mol (±0.7 kcal/mol per atom)

A \ X,Cu,Ag,Au
K,-299,,-271
Rb,-312,-316,-284
Cs,,-334,-302


Ba3YI9 polymorphs (±8 kJ/mol)

A) Pc, 536.9 Å³ per formula unit, relative energy 0.0 kJ/mol
   Ba: 7 to 9 I at 3.35–4.41 Å
   Y: 7 to 8 I at 3.04–3.35 Å
   I: 0 to 1 Y at 3.04–3.35 Å, 2 to 5 Ba at 3.35–4.41 Å

B) P2_1/c, 557.5 Å³ per formula unit, relative energy 6.9 kJ/mol
   Ba: 8 I at 3.39–4.29 Å
   Y: 6 I at 2.96–3.07 Å
   I: 0 to 1 Y at 2.96–3.07 Å, 1 to 4 Ba at 3.39–4.29 Å


Ba2YI7 polymorphs (±1.5 kcal/mol)

1) P2_1/c, 437.6 Å³ per formula unit, relative energy 5.2 kcal/mol
   Ba: 8 I at 3.38–4.32 Å
   Y: 6 I at 2.98–3.03 Å
   I: 0 to 1 Y at 2.98–3.03 Å, 2 to 3 Ba at 3.38–4.32 Å
2) P2_1, 426.0 Å³ per formula unit, relative energy 0.0 kcal/mol
   Ba: 8 I at 3.42–3.89 Å
   Y: 6 I at 2.96–3.03 Å
   I: 0 to 1 Y at 2.96–3.03 Å, 2 to 3 Ba at 3.42–3.89 Å
3) P2_1/c, 448.2 Å³ per formula unit, relative energy 6.9 kcal/mol
   Ba: 7 I at 3.29–3.58 Å
   Y: 6 I at 2.99–3.06 Å
   I: 0 to 1 Y at 2.99–3.06 Å, 2 Ba at 3.29–3.58 Å


Solid-state reactions, energies at 0 K

2 YI3 + Nd2O3 ⟶ Y2O3 + 2 NdI3   -10 ± 5 kcal/mol
CaTe + ZnBr2 ⟶ CaBr2 + ZnTe   -25 ± 3 kcal/mol


YI3O9 polymorphs (±7 meV/atom)

a) P2_1/c, 191.2 Å³ per formula unit, relative energy 0 meV/atom; a = 8.677 Å, b = 5.934 Å, c = 16.351 Å, β = 114.7 °
   Y: 9 O at 2.29–3.16 Å
   I: 3 to 4 O at 1.80–2.38 Å
   O: 1 to 2 I at 1.80–2.38 Å, 0 to 2 Y at 2.29–3.16 Å

b) P2_1/c, 194.3 Å³ per formula unit, relative energy 7 meV/atom; a = 7.032 Å, b = 8.442 Å, c = 13.274 Å, β = 99.6 °
   Y: 8 O at 2.23–2.53 Å
   I: 3 O at 1.78–1.82 Å
   O: 1 I at 1.78–1.82 Å, 0 to 1 Y at 2.23–2.53 Å


Coordination of Y by I alone, 103 crystal sites

neighbours,share
6,55%
5,27%
7,8%
3,5%
8,3%
other,2%


Lowest-energy products of mixtures of solids, 0 K

2 YI3 + 3 Ba → 2 Y + 3 BaI2
Formation energies (eV): YI3 -6.54; Ba 0.00; Y 0.00; BaI2 -6.32.
ΔE = 2×(0.00) + 3×(-6.32) − 2×(-6.54) − 3×(0.00) = -5.88 ± 0.2 eV

2 AgF + Cd → 2 Ag + CdF2
Formation energies (eV): AgF -2.115; Cd 0.000; Ag 0.000; CdF2 -7.311.
ΔE = 2×(0.000) + 1×(-7.311) − 2×(-2.115) − 1×(0.000) ≈ -3.08 ± 0.1 eV


Solid-state reactions, energies at 0 K

2 YI3 + La2S3 -> Y2S3 + 2 LaI3   -14 ± 7 kcal/mol
Ag3N + ScBr3 -> 3 AgBr + ScN   -72 ± 6 kcal/mol
2 BaO + ZrSe2 -> 2 BaSe + ZrO2   -114 ± 5 kcal/mol
2 BeBr2 + ZrO2 -> 2 BeO + ZrBr4   -26 ± 3 kcal/mol
3 SrO + La2S3 -> 3 SrS + La2O3   -60 ± 6 kcal/mol
4 Na3N + 3 ZrCl4 -> 12 NaCl + Zr3N4   -822 ± 20 kcal/mol
ZrO2 + HfF4 -> ZrF4 + HfO2   0 ± 3 kcal/mol
3 BeI2 + La2O3 -> 3 BeO + 2 LaI3   -181 ± 5 kcal/mol
3 Rb2S + 2 LuI3 -> 6 RbI + Lu2S3   -230 ± 9 kcal/mol
Na2O + 2 AgF -> 2 NaF + Ag2O   -87 ± 3 kcal/mol
Back to the piece.

Dictation gives students practice in comprehending and transcribing clear English prose. This is important because we have all encountered awkward sentences in textbooks that are not good models of English writing, or raise grammatical, syntactic, or semantic questions that are not the point of the exercise to begin with. One example from a rather famous source: "When you receive a request like that, you cannot fail to obey it." This was in a textbook for a pre-intermediate class and came without a footnote to aid the student.

This point may only be marginally applicable to us, using in-house materials, as most of us do, but some of the English in our textbooks may sound awkward to native users without necessarily doing so to non-native users. It is important for students to hear as well as read a standard version of English, supposing there to be such a thing.

Dictation gives students valuable practice in note-taking. Students may already be in courses in which they must take notes of lectures delivered in English at normal speaking speed. While no one should take lecture notes that are exact transcriptions, learning to write spoken language quickly is an essential college skill.

Notetaking is a core competency and a valuable addition to a student’s inventory of sub-skills, and while we may teach techniques and strategies to recognize the signposting of information, students still have to comprehend what is said in situations in which both the language used and the information conveyed by it are unfamiliar. Regular dictation exercises will help students’ recognition of super and supra-segmentals in the lectures that attend.

Dictation gives practice in correct forms of speech. Note: We have all read student compositions with grammatically correct sentences that are not correct forms, for example She is a surgeon of hearts or He is a good cooker.

Any attempt to improve our students’ grasp of vocabulary has to help; the comprehension of pronunciation of words in a foreign language, particularly in the English language, is problematic and difficult; the apparent lack of any regular correspondence between spelling and pronunciation of English words in isolation is compounded in connected speech. Students need to hear and understand authentic speech patterns in a systematized way that ensures full comprehension later in faculty.

Dictation can help develop all four language skills in an integrative way.
How many of the methods we employ can make that claim? Many of our lessons give scant importance to at least one of the four skills. A writing lesson may well employ texts to be read, but how many dwell on the spoken variety or its comprehension; at best, all a student gets in these is the teacher’s instructions before starting a particular task.

Dictation helps to develop short-term memory. Students practice retaining meaningful phrases or whole sentences before writing them down. Having given dictation exercises, I have been made to realize how little students can retain whilst listening is in progress. It is almost as though more water is being added to an already full cup; some has to be poured out in order to make room for more to be added. However, I have also found that as students are introduced to more and more dictation exercises, their ability to both forecast what is coming and to retain what has already been said increases rapidly and noticeably. Both abilities point to evidence of an increased familiarity with the language.

Dictation can serve as an excellent review exercise.
Once a passage has been dictated, much valuable work can be done in getting students to ‘notice’ their own errors on the page they have just written; what happens is that many students come to recognize their errors by virtue of the positioning of items in sentences – parts of speech, for example, as well as equally obvious things like verb tenses.

Dictation is psychologically powerful and challenging.
The concentration required to ‘keep up’ with the dictation exercises in class, together with the pressure to keep up with everyone else listening to the passage ensures that exercises are totally enveloping, meaning that once begun, they ‘take over’ the class, and thus at once become a challenge that all face together. It is my experience that students listening and writing to something being dictated become absolutely absorbed in the activity, a point which leads on to the next in this series.

Dictation fosters unconscious thinking in the new language.
Since dictation, even at its sometimes funereally slowest, forces students to engross themselves in the target language, not having time to go through native language equivalence to assist themselves. If the students do well, dictation is motivating. At first, if not paced appropriately, or if too much of the vocabulary is unknown to students, taking part in dictation exercises can be very stressful and too demanding. It is important, therefore, to grade passages for complexity and for the ratio of new, unknown words to known ones. Once students begin to get used to voice levels and speed, success follows, which, even partially is a great motivator.

Dictation involves the whole class, no matter how large it is.
It goes without saying that dictation exercises must involve everyone in the room, although with more advanced classes, a sort of mixing of passages would be very advantageous, particularly since much natural language heard in vitro, is not heard in isolation.

During and after the dictation, all students are active.
Activity is intense at every stage of dictation exercises; heads are down whilst students are listening, of course, but afterwards, in reviewing what has been written, and in striving to turn it into an acceptable form to teacher, written up on whiteboards for all to see and scrutinize.

Correction can be done by the students
This is vital; it is in finding mistakes and attending to them that students learn. Peers can help here and usually do, with a sort of instinctive class consensus operating to bring slower students up to scratch.

Pasted in at this point: calculated results
# Polymorphs of MgCoPrO3 (computed, from a machine-learned potential, ±4 kJ/mol)

A) P1, 89.1 Å³ per formula unit, energy above the lowest 94.4 kJ/mol
   Pr: 5 O at 2.23–2.55 Å
   Mg: 4 O at 1.91–2.14 Å
   Co: 4 O at 1.93–2.33 Å
   O: 2 Co at 1.93–2.09 Å, 1 Mg at 2.14 Å, 2 Pr at 2.39–2.42 Å
   O: 1 Mg at 1.91 Å, 2 Pr at 2.23–2.26 Å
   O: 2 Co at 1.98–2.33 Å, 2 Mg at 2.01 Å, 1 Pr at 2.55 Å
B) Imm2, 69.4 Å³ per formula unit, energy above the lowest 0.0 kJ/mol
   Pr: 8 O at 2.50–2.59 Å
   Mg: 5 O at 2.01–2.05 Å
   Co: 5 O at 2.04–2.21 Å
   O: 1 Mg at 2.01 Å, 1 Co at 2.04 Å, 4 Pr at 2.59 Å
   O: 2 Mg at 2.05 Å, 2 Co at 2.21 Å, 2 Pr at 2.50 Å
   O: 2 Mg at 2.02 Å, 2 Co at 2.04 Å, 2 Pr at 2.52 Å


# Polymorphs of Pr2Co7 (±6 kJ/mol)

a) P6_3/mmc, 134.0 Å³ per formula unit, relative energy 0.0 kJ/mol; a = 5.040 Å, c = 24.362 Å
   Pr (0.667, 0.333, 0.973): 12 Co at 2.93–3.16 Å, 10 Pr at 3.19–5.04 Å
   Pr (0.667, 0.333, 0.828): 18 Co at 2.91–3.25 Å, 8 Pr at 3.54–5.04 Å
   Co (0.165, 0.835, 0.588): 7 Co at 2.44–2.58 Å, 5 Pr at 2.93–3.25 Å
   Co (0.167, 0.833, 0.750): 8 Co at 2.45–2.53 Å, 4 Pr at 3.15 Å
   Co (0.000, 0.000, 0.500): 6 Co at 2.58 Å, 6 Pr at 2.98 Å
   Co (0.000, 0.000, 0.331): 9 Co at 2.45–2.91 Å, 3 Pr at 2.91 Å
   Co (0.667, 0.333, 0.168): 9 Co at 2.44–2.91 Å, 3 Pr at 2.91 Å
b) R-3m, 134.0 Å³ per formula unit, relative energy 0.1 kJ/mol; a = 5.041 Å, c = 36.520 Å
   Pr (0.000, 0.000, 0.948): 18 Co at 2.91–3.25 Å, 8 Pr at 3.54–5.04 Å
   Pr (0.000, 0.000, 0.851): 12 Co at 2.93–3.16 Å, 10 Pr at 3.20–5.04 Å
   Co (0.667, 0.333, 0.833): 6 Co at 2.58 Å, 6 Pr at 2.98 Å
   Co (0.000, 0.000, 0.721): 9 Co at 2.44–2.91 Å, 3 Pr at 2.91 Å
   Co (0.667, 0.333, 0.946): 9 Co at 2.45–2.91 Å, 3 Pr at 2.91 Å
   Co (0.500, 0.000, 0.000): 8 Co at 2.45–2.52 Å, 4 Pr at 3.15 Å
   Co (0.997, 0.499, 0.892): 7 Co at 2.44–2.58 Å, 5 Pr at 2.93–3.25 Å
-- end --

Dictation can be prepared for any level.
Dictation can be as complicated or as simple as is appropriate for the level of students. At elementary levels, single words can be produced, going on gradually to more connected speech.
The students, as well as the teacher, can get instant feedback if desired.
The feedback is built into the exercises (this applies to online exercises too), and indeed, students become used to actually wanting to know the correct form.

Dictation can be administered quite effectively by an inexperienced teacher.
The nature of dictation exercises, although fairly simplistic in their operation, do make demands upon the teacher; oration must be loud and clear, but as importantly, must not proceed at an unnaturally slow speed since connected speech is disturbed and radically altered by too slow a delivery. Shortened forms, for example, are often removed if delivery isn’t paced at a ‘natural’ pace. Giving dictation is straightforward, in terms of procedure, but reading out loud is not as easy as it might sound.

While dictating, the teacher can (in fact should) move about, giving individual attention.
This is a matter of opinion, although moving round the classroom could mean that students sitting in the far corners get more exposure to the dictation than would be the case were the speaker to stand on one spot.

Dictation exercises can pull the class together during the valuable first minutes of class.
Once a dictation exercise has started, in my experience, latecomers quickly fall into step without the need to stop and disrupt the concentration of others.

Dictation can provide access to interesting texts.
The variety of texts that can be used is virtually infinite; students of literature might benefit to hearing Shakespeare or Joyce, whilst students of the sciences would most definitely benefit from their hearing words that are rarely spoken in everyday speech – words that are common in certain disciplines might be rarities in common parlance.
Knowing how to take dictation is a skill with "real world" applications. Many jobs demand accurate understanding of spoken orders (phone agents, dispatchers, administrative assistants, etc.). Also, the U.S. citizenship exam requires examinees to take a dictation. The advantage of being able to quickly, easily and correctly comprehend what is being said in any given situation is obvious; all too often, people who profess to know the language fall down when it is spoken for longer than the simplest of utterances.

Dictation can be a good indicator of overall language ability; it can be used in testing.
Dictation exercises lend themselves to standardization and repeatability; two qualities essential to the production of examinations that accurately test what they set out to do, and give reliable and verifiable results to examiners and examined alike.

Online dictation links
1. Learn English Network -
2. Handouts -
3. Using picture dictation -
4. Interactive dictation exercises -
5. Real English Interactive Dictation Exercises (beginners) -
6. Homophone spelling exercises -
7. Dictation Practice -


Davis, P. and M. Rinvolucri. 1988. Dictation: New methods, new possibilities. p. 7. Cambridge: Cambridge University Press.
Frodesen, J. 1991. Grammar in writing. In Teaching English as a second or foreign language, Ed. M. Celce-Murcia. p. 268. Boston: Heinle & Heinle Publishers.
Robert L. Fielding